VapproCRI - Concrete Rebars Inhibitors

Vappro-CRI Products
The Advanced Corrosion Control For Concrete Structure Durability
Introduction to Vappro-CRI
Concrete structures such as bridges, buildings, elevated highways, tunnels, parking garages, offshore oil platforms, piers and dam walls all contain reinforcing steel (rebar). The principal cause of degradation of steel reinforced structures is corrosion damage to the rebar embedded in the concrete.
Reinforcing steel used in precast concrete is made largely of iron, is unstable in nature, it becomes unstable when exposed to corrosive agents such as salt, carbonation, and even air. Iron, as we commonly recognize it, is not generally found in nature because of its instability.
It takes a great deal of energy to produce iron from its ore, and even then it is so unstable that it must be coated to keep it from reverting back to its ore forms (hematite, magnetite, and limonite).
The two most common causes of reinforcement corrosion are (i) localized breakdown of the passive film on the steel by chloride ions and (ii) general breakdown of passivity by neutralization of the concrete, predominantly by reaction with atmospheric carbon dioxide. Sound concrete is an ideal environment for steel but the increased use of deicing salts and the increased concentration of carbon dioxide in modern environments principally due to industrial pollution, has resulted in corrosion of the rebar becoming the primary cause of failure of this material. The scale of this problem has reached alarming proportions in various parts of the world.
Magnitude of the Rebar Corrosion Problems
According to a 1997 report, of the 581,862 bridges in and off the U.S.A. federal-aid system, about 101,518 bridges were rated as structurally deficient. Most of these bridges were not in danger of collapse, but they were likely to be load posted so that overweight trucks will be required to take a longer alternative route.
The estimated cost to eliminate all backlog bridge deficiencies (including structurally and functionally) was approximately $78 billions, and it could increase to as much as $112 billions, depending on the number of years it takes to meet the objective. The average annual cost, through year 2011, for just maintaining the overall bridge conditions, i.e., the total number and the distribution of structurally and functionally deficient bridges, was estimated to be $5.2 billions. While corrosion of the reinforcing steel was not the sole cause of all structural deficiencies, it was a significant contributor and has therefore becomes a matter of major concern.
In view of the above, Vappro-CRI products have been developed by Magna to combat corrosion, rehabilitate and repair concrete structures.
Vappro-CRI products are now available as follows:
Vappro-CRI 4000 Series- CST Concrete Surface Treatment
Vappro-CRI 6000 Series- VRC Vappro Rebar Coating
Vappro-CRI 7000 Series- CRP Concrete Repair Products
Vappro-CRI 8000 Series- CAT Concrete Additive Treatment
+++
# Crystal structures of CoFe2N2 (computed, from a machine-learned potential, ±0.8 kcal/mol)

1) P-3m1, 45.2 Å³ per formula unit, relative energy 15.8 kcal/mol; a = 2.808 Å, c = 6.616 Å
   Fe (0.667, 0.333, 0.158): 3 N at 1.93 Å, 3 Fe at 2.64 Å
   Co (0.000, 0.000, 0.500): 6 N at 2.02 Å
   N (0.667, 0.333, 0.683): 3 Fe at 1.93 Å, 3 Co at 2.02 Å

2) I4/mmm, 47.1 Å³ per formula unit, relative energy 0.0 kcal/mol; a = 2.842 Å, c = 11.666 Å
   Fe (0.000, 0.000, 0.152): 5 N at 2.01–2.19 Å
   Co (0.500, 0.500, 0.000): 2 N at 1.87 Å
   N (0.500, 0.500, 0.160): 1 Co at 1.87 Å, 5 Fe at 2.01–2.19 Å


# Crystal structures of CoFe2O4 (±5 kJ/mol)

1) P3_121, 72.8 Å³ per formula unit, relative energy 3.6 kJ/mol
   Fe: 4 to 6 O at 1.88–2.02 Å
   Co: 6 O at 2.05–2.10 Å
   O: 2 to 3 Fe at 1.88–2.02 Å, 1 to 2 Co at 2.05–2.10 Å
2) Cm, 73.0 Å³ per formula unit, relative energy 4.4 kJ/mol
   Fe: 4 to 6 O at 1.87–2.07 Å
   Co: 4 to 6 O at 1.95–2.11 Å
   O: 2 to 4 Fe at 1.87–2.07 Å, 0 to 2 Co at 1.95–2.11 Å
3) Fd-3m, 73.9 Å³ per formula unit, relative energy 0.0 kJ/mol
   Fe: 6 O at 2.02 Å
   Co: 4 O at 1.97 Å
   O: 1 Co at 1.97 Å, 3 Fe at 2.02 Å
4) Cm, 73.1 Å³ per formula unit, relative energy 4.9 kJ/mol
   Fe: 4 to 6 O at 1.87–2.07 Å
   Co: 4 to 6 O at 1.95–2.11 Å
   O: 2 to 4 Fe at 1.87–2.07 Å, 0 to 2 Co at 1.95–2.11 Å

* * *

# Crystal structure (computed, from a machine-learned potential, ±3 kJ/mol per atom)

Ag3SI
Space group R3 (No. 146), 15 atoms in the conventional cell
Cell: a = 6.871 Å, c = 8.379 Å
Ag ×9 at 0.9461 0.4050 0.0220
S ×3 at 0.6667 0.3333 0.7969
I ×3 at 0.6667 0.3333 0.3397
Volume 114.2 Å³ per formula unit, formation energy -82 kJ/mol

* * *

# Relaxed crystal structures (computed, ±0.05 eV per atom)

B4C
Space group R-3m (No. 166), 45 atoms in the conventional cell
Cell: a = 7.389 Å, c = 8.749 Å
B ×18 at 0.8839 0.1161 0.7297; neighbours 1 C at 1.64 Å, 2 B at 1.70 Å
B ×18 at 0.2531 0.7469 0.5847; neighbours 5 B at 1.71–1.78 Å
C ×6 at 0.0000 0.0000 0.3506; neighbours 1 C at 1.31 Å, 3 B at 1.64 Å
C ×3 at 0.0000 0.0000 0.5000; neighbours 2 C at 1.31 Å
Volume 46.0 Å³ per formula unit, formation energy 4.07 eV per formula unit

B4C
Space group Cm (No. 8), 30 atoms in the conventional cell
Cell: a = 8.741 Å, b = 5.584 Å, c = 5.035 Å, β = 118.81 °
B ×2 at 0.5082 0.0000 0.1621; neighbours 1 C at 1.65 Å, 5 B at 1.80–1.83 Å
B ×4 at 0.3367 0.8389 0.5152; neighbours 5 B at 1.73–1.80 Å, 1 C at 1.76 Å
B ×4 at 0.6687 0.1626 0.4954; neighbours 6 B at 1.73–1.83 Å
B ×2 at 0.6933 0.0000 0.8196; neighbours 2 C at 1.58–1.73 Å, 4 B at 1.76–1.79 Å
B ×2 at 0.3101 0.0000 0.1881; neighbours 1 C at 1.60 Å, 5 B at 1.74–1.80 Å
B ×4 at 0.4424 0.7457 0.3055; neighbours 1 C at 1.61 Å, 5 B at 1.74–1.81 Å
B ×4 at 0.5608 0.2567 0.7007; neighbours 2 C at 1.61–1.76 Å, 4 B at 1.75–1.80 Å
B ×2 at 0.9992 0.0000 0.0108; neighbours 2 C at 1.43 Å
C ×2 at 0.4971 0.0000 0.8248; neighbours 6 B at 1.65–1.76 Å
C ×2 at 0.8754 0.0000 0.1189; neighbours 4 B at 1.43–1.61 Å
C ×2 at 0.1208 0.0000 0.8960; neighbours 4 B at 1.43–1.61 Å
Volume 35.9 Å³ per formula unit, formation energy -0.64 eV per formula unit

CaB2C6
Space group Fmm2 (No. 42), 36 atoms in the conventional cell
Cell: a = 5.142 Å, b = 8.782 Å, c = 9.005 Å
Ca ×4 at 0.0000 0.0000 0.9974; neighbours 10 C at 2.63–2.66 Å, 2 B at 2.70 Å
B ×8 at 0.5000 0.7583 0.8342; neighbours 3 C at 1.51–1.54 Å, 1 Ca at 2.70 Å
C ×8 at 0.2500 0.7500 0.5824; neighbours 3 C at 1.45–1.48 Å, 2 Ca at 2.66 Å
+++
How Vappro-CRI Works